== Task ==
Give each line further down that contains "LiV2P2O8".

== Data ==
'''
## LiV2O5 polymorphs (computed, machine-learned potential, ±5 kJ/mol)

A) P2_1/m, 93.9 Å³ per formula unit, energy above the lowest 22.8 kJ/mol
   Li: 5 O at 1.99–2.26 Å
   O: 1 V at 1.62 Å, 2 Li at 2.26 Å
   O: 2 V at 1.74–1.94 Å, 2 Li at 2.20 Å
   O: 1 V at 1.59 Å
   O: 3 V at 1.92–1.98 Å, 1 Li at 1.99 Å
   O: 3 V at 1.88–2.01 Å
   V: 5 O at 1.62–1.98 Å
   V: 5 O at 1.59–2.01 Å
B) Cmc2_1, 99.2 Å³ per formula unit, energy above the lowest 23.5 kJ/mol
   Li: 6 O at 1.97–2.43 Å
   V: 5 O at 1.60–1.96 Å
   V: 5 O at 1.60–1.97 Å
   O: 1 V at 1.60 Å, 1 Li at 2.09 Å
   O: 2 V at 1.78–1.93 Å, 2 Li at 2.09 Å
   O: 3 V at 1.90–1.97 Å, 1 Li at 2.43 Å
   O: 1 V at 1.60 Å, 1 Li at 1.97 Å
   O: 3 V at 1.93–1.96 Å, 1 Li at 2.30 Å
C) Pnnm, 99.1 Å³ per formula unit, energy above the lowest 22.8 kJ/mol
   Li: 6 O at 1.98–2.46 Å
   V: 5 O at 1.61–1.97 Å
   V: 5 O at 1.60–1.97 Å
   O: 3 V at 1.90–1.97 Å, 1 Li at 2.46 Å
   O: 1 V at 1.61 Å, 1 Li at 1.98 Å
   O: 1 V at 1.60 Å, 1 Li at 2.07 Å
   O: 2 V at 1.78–1.93 Å, 2 Li at 2.09 Å
   O: 3 V at 1.93–1.97 Å, 1 Li at 2.28 Å
D) Pnma, 93.3 Å³ per formula unit, energy above the lowest 0.0 kJ/mol
   Li: 6 O at 1.99–2.25 Å
   V: 6 O at 1.63–2.40 Å
   V: 4 O at 1.68–1.73 Å
   O: 2 V at 1.68–1.93 Å
   O: 2 V at 1.63–2.40 Å, 2 Li at 2.25 Å
   O: 2 V at 1.72–1.95 Å, 1 Li at 1.99 Å
   O: 2 V at 1.73–2.00 Å, 2 Li at 2.18 Å
E) Pmn2_1, 93.4 Å³ per formula unit, energy above the lowest 26.0 kJ/mol
   Li: 5 O at 1.99–2.25 Å
   V: 5 O at 1.62–1.97 Å
   V: 5 O at 1.59–2.02 Å
   O: 1 V at 1.62 Å, 2 Li at 2.25 Å
   O: 1 V at 1.59 Å
   O: 3 V at 1.89–1.97 Å
   O: 3 V at 1.91–2.02 Å, 1 Li at 1.99 Å
   O: 2 V at 1.75–1.92 Å, 2 Li at 2.22 Å
F) Cmc2_1, 84.0 Å³ per formula unit, energy above the lowest 540.1 kJ/mol
   Li: 5 O at 1.90–2.25 Å
   V: 5 O at 1.76–1.97 Å, 4 V at 2.75–2.81 Å
   V: 5 O at 1.79–2.10 Å, 4 V at 2.75–2.81 Å
   O: 1 O at 1.44 Å, 1 V at 1.85 Å, 1 Li at 1.90 Å
   O: 1 O at 1.44 Å, 1 V at 1.79 Å
   O: 3 V at 1.92–1.96 Å
   O: 2 V at 1.76–1.95 Å, 2 Li at 2.25 Å
   O: 3 V at 1.97–2.10 Å, 2 Li at 2.05 Å
G) Pnma, 91.9 Å³ per formula unit, energy above the lowest 2.3 kJ/mol
   Li: 6 O at 1.96–2.33 Å
   V: 5 O at 1.62–1.97 Å
   V: 5 O at 1.61–1.97 Å
   O: 2 V at 1.72–1.96 Å, 2 Li at 2.21 Å
   O: 1 V at 1.61 Å, 2 Li at 2.33 Å
   O: 1 V at 1.62 Å, 1 Li at 1.96 Å
   O: 3 V at 1.94–1.97 Å, 1 Li at 2.03 Å
   O: 3 V at 1.89–1.97 Å

## LiV2P2O8 polymorphs (±2 kcal/mol)

A) P2_1, 134.9 Å³ per formula unit, relative energy 4.8 kcal/mol; a = 4.796 Å, b = 8.887 Å, c = 6.328 Å, β = 90.2 °
   Li: 4 O at 1.96–2.21 Å
   V: 6 O at 1.93–2.27 Å
   P: 4 O at 1.49–1.58 Å
   O: 1 P at 1.49–1.58 Å, 1 to 2 V at 1.93–2.27 Å, 0 to 1 Li at 1.96–2.21 Å

B) P2_1, 138.7 Å³ per formula unit, relative energy 0.0 kcal/mol; a = 4.728 Å, b = 10.132 Å, c = 5.790 Å, β = 91.2 °
   Li: 6 O at 2.01–2.25 Å
   V: 6 O at 1.97–2.19 Å
   P: 4 O at 1.50–1.59 Å
   O: 1 P at 1.50–1.59 Å, 1 to 2 V at 1.97–2.19 Å, 0 to 1 Li at 2.01–2.25 Å

## LiV2Si2O8 polymorphs

a) Cm, 130.6 Å³ per formula unit, energy above the lowest 0.0 kcal/mol; a = 7.950 Å, b = 5.354 Å, c = 6.135 Å, β = 90.0 °
   Li: 4 O at 1.86–2.06 Å
   V: 6 O at 1.75–2.12 Å
   Si: 4 O at 1.58–1.65 Å
   O: 1 Si at 1.58–1.65 Å, 0 to 1 Li at 1.86–2.06 Å, 1 to 2 V at 1.75–2.12 Å

b) P222_1, 125.8 Å³ per formula unit, energy above the lowest 5.2 kcal/mol; a = 5.626 Å, b = 5.715 Å, c = 7.827 Å
   Li: 6 O at 1.86–2.40 Å
   V: 6 O at 1.83–2.12 Å
   Si: 4 O at 1.59–1.68 Å
'''

== Answer ==
## LiV2P2O8 polymorphs (±2 kcal/mol)